Finding faith formation and a baptismal place

communion - baptism renewal
Photo by Pavel Danilyuk on


To baptise, water is needed, and not even a little, for true baptism is not by sprinkling with water, but by immersing in the water.

Where that immersion happens does not play a role. Baptism can thus take place in many places and in different forms. If it is warm outside, this can happen in a river or in the sea. If the weather does not allow this, you can use a baptismal basin in a church, but if there is none, you might as well let the baptism take place in a public or private swimming pool.

But one can actually say that baptism can also take place in a bathtub, a barrel, a pond, a well, a swimming pool, a river, a lake or in the sea.

In house churches, baptism usually takes place by immersion in a body of water outside the house church, unless it is done in a bathtub there. There is a lot of preparation among the Christadelphians that will make way before they really start the actual baptism. This is to ensure that the baptismal candidate clearly understands the essences of faith and thinks according to Biblical teaching.

(calculated results from elsewhere)
=====
# Relaxed crystal structure (computed, machine-learned potential, ±0.03 eV/atom)

CsHgCl3
Space group P1 (No. 1), 40 atoms in the conventional cell
Cell: a = 9.290 Å, b = 9.353 Å, c = 15.468 Å, α = 89.63 °, β = 88.20 °, γ = 67.30 °
Cs ×1 at 0.5025 0.0195 0.9773; neighbours 10 Cl at 3.44–4.38 Å
Cs ×1 at 0.9985 0.4905 0.4887; neighbours 10 Cl at 3.52–3.83 Å
Cs ×1 at 0.7260 0.2344 0.2388; neighbours 11 Cl at 3.51–4.32 Å
Cs ×1 at 0.2411 0.7393 0.2558; neighbours 12 Cl at 3.53–4.34 Å
Cs ×1 at 0.2655 0.7696 0.7423; neighbours 11 Cl at 3.45–4.29 Å
Cs ×1 at 0.7696 0.2695 0.7589; neighbours 12 Cl at 3.52–4.47 Å
Cs ×1 at 0.5380 0.0134 0.5134; neighbours 11 Cl at 3.52–4.49 Å
Cs ×1 at 0.9653 0.4888 0.0124; neighbours 12 Cl at 3.46–4.34 Å
Hg ×1 at 0.0047 0.9882 0.9960; neighbours 6 Cl at 2.35–3.03 Å
Hg ×1 at 0.5031 0.4996 0.4938; neighbours 6 Cl at 2.34–3.03 Å
Hg ×1 at 0.4945 0.5276 0.0019; neighbours 4 Cl at 2.40–2.62 Å
Hg ×1 at 0.0063 0.9779 0.4975; neighbours 5 Cl at 2.40–3.13 Å
Hg ×1 at 0.2471 0.2385 0.2551; neighbours 5 Cl at 2.35–2.94 Å
Hg ×1 at 0.7390 0.7615 0.2427; neighbours 6 Cl at 2.39–3.19 Å
Hg ×1 at 0.7564 0.7456 0.7382; neighbours 6 Cl at 2.40–3.23 Å
Hg ×1 at 0.2545 0.2616 0.7529; neighbours 6 Cl at 2.36–3.14 Å
Cl ×1 at 0.7062 0.2750 0.9899; neighbours 2 Hg at 2.42–3.03 Å, 4 Cs at 3.59–3.87 Å
Cl ×1 at 0.2806 0.8244 0.4834; neighbours 2 Hg at 2.40–2.95 Å, 3 Cs at 3.52–4.04 Å
Cl ×1 at 0.2210 0.6750 0.0272; neighbours 2 Hg at 2.40–2.89 Å, 2 Cs at 3.46–3.61 Å
Cl ×1 at 0.7974 0.2218 0.5326; neighbours 2 Hg at 2.41–3.03 Å, 3 Cs at 3.52–3.71 Å
Cl ×1 at 0.9037 0.8985 0.8798; neighbours 2 Hg at 2.35–3.23 Å, 4 Cs at 3.71–4.18 Å
Cl ×1 at 0.3683 0.4278 0.6050; neighbours 2 Hg at 2.34–3.14 Å, 4 Cs at 3.64–4.24 Å
Cl ×1 at 0.0995 0.0907 0.1096; neighbours 1 Hg at 2.36 Å, 4 Cs at 3.72–4.03 Å
Cl ×1 at 0.6484 0.5549 0.3821; neighbours 2 Hg at 2.34–3.19 Å, 4 Cs at 3.53–4.49 Å
Cl ×1 at 0.6026 0.6085 0.1394; neighbours 2 Hg at 2.62–2.79 Å, 4 Cs at 3.53–4.38 Å
Cl ×1 at 0.0811 0.1592 0.3437; neighbours 2 Hg at 2.36–3.13 Å, 3 Cs at 3.54–3.86 Å
Cl ×1 at 0.3744 0.3839 0.8426; neighbours 1 Hg at 2.36 Å, 4 Cs at 3.60–4.34 Å
Cl ×1 at 0.9458 0.8125 0.6217; neighbours 2 Hg at 2.64–2.71 Å, 4 Cs at 3.45–4.47 Å
Cl ×1 at 0.3647 0.3068 0.1335; neighbours 1 Hg at 2.35 Å, 4 Cs at 3.45–4.20 Å
Cl ×1 at 0.8795 0.8806 0.3764; neighbours 2 Hg at 2.59–2.92 Å, 4 Cs at 3.56–3.80 Å
Cl ×1 at 0.5805 0.6671 0.8797; neighbours 2 Hg at 2.57–2.95 Å, 4 Cs at 3.44–3.95 Å
Cl ×1 at 0.1663 0.1606 0.6354; neighbours 1 Hg at 2.36 Å, 4 Cs at 3.65–3.87 Å
Cl ×1 at 0.1481 0.1226 0.8748; neighbours 2 Hg at 2.66–2.82 Å, 4 Cs at 3.48–3.81 Å
Cl ×1 at 0.6362 0.6313 0.6224; neighbours 2 Hg at 2.58–2.89 Å, 4 Cs at 3.63–3.78 Å
Cl ×1 at 0.8126 0.8983 0.1131; neighbours 2 Hg at 2.58–2.85 Å, 4 Cs at 3.44–4.34 Å
Cl ×1 at 0.3662 0.3643 0.3731; neighbours 2 Hg at 2.66–2.85 Å, 4 Cs at 3.58–3.76 Å
Cl ×1 at 0.9683 0.5204 0.7877; neighbours 2 Hg at 2.40–2.86 Å, 3 Cs at 3.49–4.29 Å
Cl ×1 at 0.5665 0.0087 0.7446; neighbours 2 Hg at 2.41–2.95 Å, 4 Cs at 3.59–4.20 Å
Cl ×1 at 0.9789 0.5363 0.2428; neighbours 2 Hg at 2.40–2.94 Å, 4 Cs at 3.61–4.32 Å
Cl ×1 at 0.4911 0.9454 0.2937; neighbours 2 Hg at 2.39–2.88 Å, 3 Cs at 3.53–4.15 Å
Volume 154.9 Å³ per formula unit, formation energy -1.447 eV/atom


# Isostructural CsHgESe3, E = La, Ce, Pr, Nd, Sm and Gd, Cmcm (No. 63) (±0.7 kcal/mol per atom)
=====

The Christadelphians do not proceed to the baptismal ritual until the newly converted Christian has made a personal confession of his or her faith. In doing so they follow the New Testament example.

In some cultures people are baptised immediately after conversion, in other cultures people prefer that the baptismal candidates undergo a certain preparation. In the latter case, one is sometimes guided by the pursuit of perfection. However, it seems to be a healthy New Testament custom not to pull conversion and baptism far apart.

Paul was baptised three days after his conversion (Acts 9), the Ethiopian eunuch was immediately baptised at his confession of faith (Acts; 8) and the three thousand who converted on the day of Pentecost were apparently all baptised the same day (Acts. 2:41).  In the case of Paul, the Ethiopian eunuch and the three thousand in Jerusalem, we must note that they were Jews and thus already had a broad knowledge of God’s commandments and His Will and the Messianic prophecies. Their rapid baptism must be seen in this context.

In our region, we have more to do with non-Jews and people who were not raised according to Jewish teachings. Many lack Scriptural knowledge and several grew up in a faith group where people do not honour the God of Israel, but adhere to the Trinity. Because they are so imbued with traditions that do not follow Biblical teaching, their conversion and demand for baptism also requires more attention.

When we, as catechists, have persons who have limited knowledge of the Way, it has proven useful to teach them thoroughly, so that they choose, with full knowledge of the facts, to be baptised and thus choose to be included in the ecclesia.

Next comes a data listing. The article continues afterwards.
+++
Relaxed crystal structures (calculated, machine-learned potential, ±0.05 eV/atom)

### Co3Bi2N4
Space group P-1 (No. 2), 18 atoms in the conventional cell
Cell: a = 5.689 Å, b = 5.868 Å, c = 8.038 Å, α = 91.50 °, β = 102.39 °, γ = 98.42 °
Co ×2 at 0.2934 0.1873 0.0720; neighbours 3 N at 1.75–1.85 Å, 1 Co at 2.35 Å
Co ×2 at 0.4315 0.3425 0.3539; neighbours 4 N at 1.77–1.95 Å, 1 Co at 2.35 Å
Co ×2 at 0.4439 0.7797 0.2150; neighbours 4 N at 1.77–1.99 Å
Bi ×2 at 0.1566 0.7568 0.8829; neighbours 3 N at 2.25–2.98 Å
Bi ×2 at 0.0021 0.7644 0.4014; neighbours 3 N at 2.25–2.88 Å
N ×2 at 0.3549 0.4764 0.1502; neighbours 3 Co at 1.75–1.83 Å, 2 Bi at 2.88–2.98 Å
N ×2 at 0.3768 0.0505 0.2768; neighbours 3 Co at 1.77–1.85 Å, 1 Bi at 2.88 Å
N ×2 at 0.2384 0.1342 0.8377; neighbours 2 Co at 1.85–1.94 Å, 2 Bi at 2.25 Å
N ×2 at 0.3843 0.3517 0.5751; neighbours 3 Co at 1.85–1.99 Å, 1 Bi at 2.25 Å
Volume 129.4 Å³ per formula unit, formation energy 0.582 eV/atom

---

### AgMgVO4
Space group Pnma (No. 62), 28 atoms in the conventional cell
Cell: a = 9.389 Å, b = 6.678 Å, c = 5.313 Å
Mg ×4 at 0.0000 0.5000 0.5000; neighbours 6 O at 2.03–2.29 Å
V ×4 at 0.3223 0.7500 0.4788; neighbours 4 O at 1.69–1.77 Å
Ag ×4 at 0.3474 0.2500 0.5072; neighbours 4 O at 2.28–2.47 Å
O ×4 at 0.1345 0.7500 0.4442; neighbours 1 V at 1.77 Å, 2 Mg at 2.11 Å, 1 Ag at 2.33 Å
O ×4 at 0.3844 0.7500 0.7881; neighbours 1 V at 1.74 Å, 2 Mg at 2.29 Å, 1 Ag at 2.47 Å
O ×8 at 0.3866 0.9483 0.3180; neighbours 1 V at 1.69 Å, 1 Mg at 2.03 Å, 1 Ag at 2.28 Å
Volume 83.3 Å³ per formula unit, formation energy -2.180 eV/atom

---

### Li7IrN4
Space group Pa-3 (No. 205), 96 atoms in the conventional cell
Cell: a = 9.664 Å
Li ×8 at 0.3670 0.6330 0.1330; neighbours 4 N at 2.06–2.12 Å
Li ×24 at 0.3686 0.6318 0.3836; neighbours 4 N at 2.09–2.16 Å
Li ×24 at 0.3944 0.8664 0.3812; neighbours 4 N at 2.05–2.17 Å
Ir ×8 at 0.1274 0.8726 0.3726; neighbours 4 N at 1.95 Å
N ×8 at 0.2439 0.7561 0.2561; neighbours 1 Ir at 1.95 Å, 7 Li at 2.06–2.17 Å
N ×24 at 0.0147 0.9927 0.2534; neighbours 1 Ir at 1.96 Å, 7 Li at 2.05–2.16 Å
Volume 112.8 Å³ per formula unit, formation energy -0.268 eV/atom
Same arrangement of atoms: Li7OsN4, Li7VN4, Li7NbN4, Li7MoN4

---

### Ca2ReN3
Space group C2/c (No. 15), 48 atoms in the conventional cell
Cell: a = 5.259 Å, b = 10.741 Å, c = 11.969 Å, β = 96.84 °
Ca ×8 at 0.7159 0.7967 0.8606; neighbours 7 N at 2.39–2.97 Å
Ca ×8 at 0.7369 0.1101 0.9220; neighbours 7 N at 2.42–2.71 Å
Re ×8 at 0.7930 0.9918 0.6692; neighbours 4 N at 1.84–2.06 Å, 1 Re at 2.73 Å
N ×8 at 0.7598 0.0894 0.5401; neighbours 1 Re at 1.86 Å, 5 Ca at 2.46–2.71 Å
N ×8 at 0.8104 0.8290 0.6222; neighbours 1 Re at 1.84 Å, 5 Ca at 2.42–2.97 Å
N ×4 at 0.5000 0.9898 0.7500; neighbours 2 Re at 1.91 Å, 4 Ca at 2.62–2.64 Å
N ×4 at 0.0000 0.8653 0.2500; neighbours 2 Re at 2.06 Å, 4 Ca at 2.39–2.63 Å
Volume 83.9 Å³ per formula unit, formation energy -0.728 eV/atom

---

### LiCrVH2P2O10
Space group P-1 (No. 2), 34 atoms in the conventional cell
Cell: a = 5.204 Å, b = 7.244 Å, c = 10.195 Å, α = 104.61 °, β = 97.06 °, γ = 109.60 °
Li ×2 at 0.3199 0.8867 0.7697; neighbours 4 O at 1.87–1.97 Å
V ×1 at 0.0000 0.0000 0.5000; neighbours 6 O at 1.85–1.97 Å
V ×1 at 0.5000 0.5000 0.0000; neighbours 6 O at 1.87–1.96 Å
Cr ×2 at 0.2539 0.2549 0.2514; neighbours 6 O at 1.93–2.00 Å
P ×2 at 0.8594 0.1996 0.9664; neighbours 4 O at 1.52–1.54 Å
P ×2 at 0.3584 0.6991 0.4659; neighbours 4 O at 1.51–1.55 Å
+++
-- end --

For that education, there will be the Bible studies as well as the sermons during the weekly services. But in our current age of electronic reporting, there are the websites of the religious community where various topics can be discussed. The articles posted on the internet can help build faith.




  1. What if’s
  2. The spiritual “garment” for our souls
  3. We must be faithful to God
  4. Faithful to God are baptised
  5. On the way to the altar of the world
  6. What does the Bible say about baptism?
  7. To stand for true baptism
  8. The ready baptismal candidate
  9. Infant baptism versus baptism as an adult #1 Infant baptism
  10. Infant baptism versus baptism as an adult #2 The Teenage Baptism
  11. Infant baptism versus baptism as an adult #3 Adult baptism
  12. Infant baptism versus baptism as an adult #4 Questions for the baptism candidate